=====
## Crystal structures (calculated, ±0.05 eV/atom)

Li3Fe8B8O24
Space group P1 (No. 1), 43 atoms in the conventional cell
Cell: a = 5.113 Å, b = 9.014 Å, c = 9.824 Å, α = 89.31 °, β = 89.62 °, γ = 89.14 °
Li ×1 at 0.1556 0.1668 0.6244; neighbours 5 O at 1.90–2.31 Å
Li ×1 at 0.3379 0.3138 0.9087; neighbours 4 O at 1.93–2.05 Å
Li ×1 at 0.6748 0.6724 0.1310; neighbours 5 O at 1.94–2.19 Å
Fe ×1 at 0.1716 0.8266 0.6333; neighbours 5 O at 1.84–2.08 Å
Fe ×1 at 0.1960 0.4809 0.1381; neighbours 5 O at 1.90–2.25 Å
Fe ×1 at 0.3156 0.9885 0.8802; neighbours 5 O at 1.96–2.16 Å
Fe ×1 at 0.3301 0.6581 0.3761; neighbours 5 O at 1.86–2.07 Å
Fe ×1 at 0.6408 0.3552 0.6257; neighbours 5 O at 1.92–2.17 Å
Fe ×1 at 0.6664 0.0120 0.1268; neighbours 5 O at 1.89–2.06 Å
Fe ×1 at 0.8294 0.1693 0.3809; neighbours 5 O at 1.86–2.07 Å
Fe ×1 at 0.8362 0.5067 0.8752; neighbours 5 O at 1.85–2.13 Å
B ×1 at 0.1442 0.5004 0.6282; neighbours 3 O at 1.35–1.39 Å
B ×1 at 0.1608 0.8316 0.1309; neighbours 3 O at 1.36–1.39 Å
B ×1 at 0.3356 0.9991 0.3868; neighbours 3 O at 1.35–1.39 Å
B ×1 at 0.3431 0.6574 0.8837; neighbours 3 O at 1.36–1.39 Å
B ×1 at 0.6668 0.0051 0.6309; neighbours 3 O at 1.34–1.40 Å
B ×1 at 0.6849 0.3265 0.1242; neighbours 3 O at 1.35–1.40 Å
B ×1 at 0.8336 0.4969 0.3680; neighbours 3 O at 1.35–1.38 Å
B ×1 at 0.8286 0.1775 0.8766; neighbours 3 O at 1.35–1.40 Å
O ×1 at 0.0990 0.4975 0.3430; neighbours 1 B at 1.38 Å, 2 Fe at 1.91–2.08 Å
O ×1 at 0.0903 0.1653 0.8577; neighbours 1 B at 1.35 Å, 2 Li at 1.93–2.31 Å, 1 Fe at 1.96 Å
O ×1 at 0.2159 0.7797 0.8304; neighbours 1 B at 1.37 Å, 2 Fe at 1.99–2.02 Å
O ×1 at 0.2535 0.8595 0.4275; neighbours 1 B at 1.39 Å, 2 Fe at 1.92–2.08 Å
O ×1 at 0.1800 0.1195 0.4075; neighbours 1 B at 1.35 Å, 1 Fe at 1.86 Å, 1 Li at 2.18 Å
O ×1 at 0.2031 0.5293 0.9132; neighbours 1 B at 1.39 Å, 2 Fe at 1.93–2.25 Å, 1 Li at 2.05 Å
O ×1 at 0.2659 0.3668 0.6334; neighbours 1 B at 1.35 Å, 1 Li at 1.90 Å, 1 Fe at 1.92 Å
O ×1 at 0.3161 0.9470 0.0879; neighbours 1 B at 1.38 Å, 2 Fe at 1.93–2.07 Å
O ×1 at 0.2719 0.6257 0.5785; neighbours 1 B at 1.39 Å, 2 Fe at 1.96–2.03 Å
O ×1 at 0.2856 0.7001 0.1703; neighbours 1 B at 1.39 Å, 1 Li at 2.04 Å, 2 Fe at 2.06 Å
O ×1 at 0.4247 0.3165 0.1051; neighbours 1 B at 1.35 Å, 1 Fe at 1.90 Å, 1 Li at 1.98 Å
O ×1 at 0.4012 0.9976 0.6644; neighbours 1 B at 1.40 Å, 2 Fe at 1.98–2.16 Å, 1 Li at 2.00 Å
O ×1 at 0.5849 0.0143 0.3321; neighbours 1 B at 1.39 Å, 2 Fe at 1.95–2.06 Å
O ×1 at 0.6023 0.6603 0.9120; neighbours 1 B at 1.36 Å, 1 Fe at 1.85 Å, 1 Li at 2.19 Å
O ×1 at 0.6966 0.3100 0.8415; neighbours 1 B at 1.40 Å, 1 Li at 1.95 Å, 2 Fe at 1.95–2.17 Å
O ×1 at 0.7259 0.3690 0.4199; neighbours 1 B at 1.38 Å, 2 Fe at 1.91–2.07 Å
O ×1 at 0.6820 0.6176 0.3391; neighbours 1 B at 1.35 Å, 1 Fe at 1.86 Å, 1 Li at 2.10 Å
O ×1 at 0.6780 0.0659 0.9310; neighbours 1 B at 1.38 Å, 2 Fe at 1.98–2.06 Å
O ×1 at 0.8194 0.4533 0.0872; neighbours 1 B at 1.39 Å, 2 Fe at 2.01–2.13 Å, 1 Li at 2.15 Å
O ×1 at 0.8253 0.8854 0.6393; neighbours 1 B at 1.34 Å, 1 Fe at 1.84 Å
O ×1 at 0.7613 0.1416 0.5870; neighbours 1 B at 1.39 Å, 2 Fe at 2.05 Å, 1 Li at 2.07 Å
O ×1 at 0.8245 0.2040 0.1761; neighbours 1 B at 1.40 Å, 2 Fe at 1.99–2.03 Å
O ×1 at 0.8959 0.8452 0.1325; neighbours 1 B at 1.36 Å, 1 Fe at 1.89 Å, 1 Li at 1.94 Å
O ×1 at 0.8903 0.5185 0.6752; neighbours 1 B at 1.38 Å, 2 Fe at 1.98–2.03 Å
Volume 452.7 Å³ per formula unit, formation energy -2.166 eV/atom

ZrW2O8
Space group P2_13 (No. 198), 44 atoms in the conventional cell
Cell: a = 9.178 Å
=====

Which lines before this have "structures" in them? List them unchanged.

## Crystal structures (calculated, ±0.05 eV/atom)